When the Juggernaut Comes To the Second Dimension

Chapter 238

Yingman Spring and Summer was taken to the White Bone Christmas Tree to enshrine the courtyard and those aristocrats and celebrities, and then used the money to save his life, but he lost it when he was used up by Yongye.

No... No, it was a promise to let them and their families go after they handed over all their belongings.

Yong Ye even reserved a suite for each of their families out of humanitarianism, so that they could live on the sidelines.

Although they also considered killing all of them, Yongye decided to abide by the promise after considering it. After all, they really just survived, because they could not threaten Yongye anyway, even if the whole family joined a terrorist organization, Not enough for a Steiner to kill.

Also...it's not without merit, because before they were released, Yongye deliberately let people stun them at night, and without all of them knowing, implanted microchips in their bodies for Lock the location and collect sound information, and when necessary, release the neurotoxin in the chip to achieve the effect of remote obliteration.

In fact, Yong Ye doesn't know if these people will join the terrorists to take revenge, but they have contributed so much money and cooperated so well. Now it's embarrassing to kill Yong Ye directly. If there is no idea of ​​revenge, it will be a waste. Just some chips.

If you have the idea of ​​revenge, or join the ranks of terrorists... just use the chips in their bodies to lock their positions and wipe them out.

This is really killing three birds with one stone. It can keep its promise, use these people to gather intelligence, and finally use them as bait to capture terrorists.

On the other side, Funeral Club.

When Sakura Manji, who escaped in a small submarine, just blocked the Dragon Knight missile, he thought he was a hero, the hero who saved the lives of everyone on the cruise ship.

However, after knowing that the owner of the cruise ship had been arrested and screaming that he wanted to go to the Bone Christmas Tree to save people, he was directly knocked to the ground with a punch by Zang Shen Ya, and then he calmed down, knelt on the ground and covered his face with his hands and cried.

After that, all the people who handed over their property in the fifth quarantine center were released, but only Yingman Chunxia was still in the Bone Christmas Tree.


Knowing that people like Shuichiro Kemido wouldn't care about his sister, Yongye didn't plan to use Sakura Manchatsu to negotiate with him, but when he brought it back, he directly launched a surprise interrogation.

"Sakura is full of spring and summer, you have a chance to tell me the location of the Void genome, otherwise..."

Yong Ye clapped his hands, and immediately someone sent a test tube.

"You should know Veritaserum, right? I don't care what senior researcher you are. You are just an ordinary prisoner now. If you are willing to tell me frankly, then I naturally don't need this kind of thing."

Veritaserum does not mean that if you hit it, you will tell the truth, but it is also a relatively easy-to-use thing. It is a special anesthetic that directly stimulates the human brain, which will put people in a state of sedation and hypnosis. The brain's control of behavior will then be like sleepwalking. It will only use the subconscious to answer. As long as you ask, there will be a response, and there will never be a bit of information that can't be squeezed out by the iron mouth and copper teeth.

The disadvantage is that you cannot ask too complicated questions, you must ask some extremely simple questions, and most of the time the answers are incoherent. You need to rely on a professional psychologist for analysis, and the human brain is a very sophisticated instrument. , just a little more than the brain can handle will destroy the nerve cells of the brain and turn people into idiots.

Although there are very few people who can rely on extremely strong willpower to overcome this kind of drug, Yingmanchuan certainly does not have that kind of willpower that usually cannot be achieved by special forces who have undergone anti-interrogation training. After all, this thing is at most Use it on those who are hard-mouthed and trained in counter-interrogation.

"...What purpose do you have! That thing has nothing to do with you at all! And this drug is expressly prohibited by the Geneva Convention! The court will not use the testimony after using this drug!"

Although I couldn't tell that it was Veritaserum just by looking at the appearance, I guessed that it was Veritaserum, Ying Manchatsu's pupils shrank because of fear, but she quickly reinvigorated herself and wanted Yongye to give up on the truth. The ambitions of the Void Genome.

"I'm not going to court, and the army will illegally use some prohibited things. Isn't this a normal thing? Besides, what I want to do has nothing to do with you. You are just a prisoner who was arrested after participating in a terrorist rally. Please remember this and answer my questions honestly."


"If you tell me honestly, maybe I can consider letting you go home? And if you have a good attitude, your son can also take special amnesty, and then he can come back to you in an open and honest way and let him go. You enjoy the joy of family again."

Of course he was just lying, but Yongye didn't mind lying in order to find out information, and said the words that would cut off Sakuraman's spring and summer hopes.

"Finally, I forgot to tell you, if you were waiting for Shuichiro Shido to save you, then you can save yourself. Now that I didn't bother him, he should burn Gaoxiang. After all... his family is almost dead. Only your sister and Ying Manji's nephew are blood related, and both of you are anti-GHQ people. If you say that he has nothing to do with terrorist organizations, no one will believe him, so he can't protect himself. He is about to be suspended for investigation.”

"—Brother, he has nothing to do with this matter!"

Without even thinking about it, Ying Man Chun Xia immediately complained about her brother. It's a pity that Yong Ye didn't pay attention to his thoughts at all.

"Who knows this? We won't know until we investigate."

"You are an internal dictatorship!"

"You can think of it this way. In fact, it's all I do. You can say whatever you want. The monitoring and recording of this interrogation room are all closed. No one will know what happens here, although I don't know. I found more than 100 people to turn you around, because I don't like doing that kind of thing, but you can't survive the torture."

"…What do you want?"

"Please don't get me wrong, it's not what I want, but what you want. If you cooperate with anyone, you won't be in trouble. If not...I think about it..."

Yong Ye spread his hands with a look of helplessness, and made a random metaphor after thinking for a while.

"Have you heard of the ancient torture of peeling skin?"

"Peel... skin?"

"Yes, skinning, I heard that people are buried in the soil, only one head is exposed, and a cross is cut with a knife on the top of the head. After pulling the scalp away, mercury is poured into it. Because mercury is very heavy, it will damage the muscles. If it is pulled away from the skin, the person buried in the soil will writhe in pain, but will not be able to break free. Finally, the body will crawl out from the top of the head 'smoothly', leaving only a piece of skin left in the soil, really. The fake one is unknown, do you want to try it?"


Sakura Manchatsu, whose complexion suddenly changed, was speechless for a while, and her face was terrifyingly pale.

"Come on!"

Before Sakura Manchatsu could finish speaking, Yong Ye patted the table and two soldiers came in immediately.

"Drag her out into the field, dig a hole and bury her, use a knife in..."

"Wait! Wait! Don't do this! I said... I said not enough?!"

Under the influence of fear, Yingman Chunxia didn't think any more, and quickly interrupted Yongye, made a compromise, and shouted in self-defeating.

"Isn't that great? I like the one who cooperates the most."

He waved his hand to let the soldiers back down, and the unknown face under the Yongye tactical mask showed a kind smile.

Even the Veritaserum Medicine didn't work, and even before the torture, facing the threat of torture, Yingman Chunxia succumbed to it.

After all... the horror of skinning, even Yong Ye felt a little shudder just thinking about it. Even the soldiers who were interrogated, most of them couldn't support it. You must know that people can live without skin, but... It will be unbearable pain, that is the real life but death.

The fear brought about by such torture, a researcher who was offered as a treasure, naturally had no way to resist.

Sakura Manchatsu honestly explained that there is actually a Void Chromosome, which is similar to what Yongye expected, in ANTIBODIES (Special Virus Disaster Countermeasures Bureau), Sefira Gene Pharmaceutical with the world's highest genetic research technology inside the institute.

The specific location is in the secret storage room, and the password to enter is only owned by Shuichiro Kemichi, she just knows the thing is there.

For the time being, there is no way to determine whether it is true or not, so Yongye will continue to imprison Yingman Spring and summer, and after confirming the information on the arms order that Major General Yang also ordered specially due to some hunch in his heart, he also prepares to return to the church to rest temporarily. Prepare to wait until you have fully recovered from the bad mental state after the Alpha Raid, and then sneak into the Sefira Gene Pharmaceutical Research Institute.

After all, there is nothing urgent for him now, and he can fully prepare for action.

Chapter 13 The Abnormality of Yuqi

Ever since he learned about the effect of the Soul Crystal, Yong Ye was in the Bone Christmas Tree, checking the information, then destroying the crystal, and getting familiar with the Alpha Raid. The people on the luxury cruise ship, draining their value and interrogating Yingman Spring and Summer, have not rested for two days.

Although I haven't rested for two days and I haven't closed my eyes, it's not a big problem for Yong Ye, but I can relax my mind when I go back to see it occasionally. I originally thought so...

At noon, Yong Ye quickly returned to the church.

Entering the backyard of the church and preparing to go back to the priest's building, he happened to have a face-to-face with Qi Qi who was about to go out.

Copy the lines below exactly.

=====
**Conformers (calculated, gas phase, atoms numbered as in the SMILES, hydrogens last, machine-learned potential, ±0.1 kcal/mol)**

COc1nc(O[C@@](C)(O[C@@](C)(S)/C=N/O)[C@H](C#N)/C=C/NN)n[nH]1

conformer  shape                                                                                       ΔE (kcal/mol)
1          C1-O2-C3-N4 -8°; N4-C5-O6-C7 81°; C5-O6-C7-C8 170°; O6-C7-O9-C10 -68°; C7-O9-C10-C11 157°   0.00
2          C1-O2-C3-N4 -1°; N4-C5-O6-C7 -107°; C5-O6-C7-C8 172°; O6-C7-O9-C10 -71°; C7-O9-C10-C11 51°  3.23
3          C1-O2-C3-N4 3°; N4-C5-O6-C7 54°; C5-O6-C7-C8 37°; O6-C7-O9-C10 -41°; C7-O9-C10-C11 -41°     4.01
4          C1-O2-C3-N4 -1°; N4-C5-O6-C7 107°; C5-O6-C7-C8 13°; O6-C7-O9-C10 -82°; C7-O9-C10-C11 55°    5.42

COc1nc(O[C@@](C)(O[C@@](C)(S)/C=N\O)[C@H](C#N)/C=C/NN)n[nH]1

conformer  shape                                                                                        ΔE (kcal/mol)
1          C1-O2-C3-N4 -1°; N4-C5-O6-C7 -171°; C5-O6-C7-C8 57°; O6-C7-O9-C10 -30°; C7-O9-C10-C11 -166°  0.00
2          C1-O2-C3-N4 0°; N4-C5-O6-C7 -93°; C5-O6-C7-C8 -58°; O6-C7-O9-C10 71°; C7-O9-C10-C11 -153°    2.16
3          C1-O2-C3-N4 3°; N4-C5-O6-C7 44°; C5-O6-C7-C8 43°; O6-C7-O9-C10 -80°; C7-O9-C10-C11 163°      5.11
4          C1-O2-C3-N4 -2°; N4-C5-O6-C7 176°; C5-O6-C7-C8 68°; O6-C7-O9-C10 48°; C7-O9-C10-C11 -36°     5.21
5          C1-O2-C3-N4 -1°; N4-C5-O6-C7 -164°; C5-O6-C7-C8 52°; O6-C7-O9-C10 -73°; C7-O9-C10-C11 -89°   6.16

COc1nc(O[C@@](C)(O[C@@](C)(S)/C=N\O)[C@H](C#N)/C=C\NN)n[nH]1

conformer  shape                                                                                       ΔE (kcal/mol)
1          C1-O2-C3-N4 -2°; N4-C5-O6-C7 63°; C5-O6-C7-C8 -174°; O6-C7-O9-C10 -75°; C7-O9-C10-C11 -88°  0.00
2          C1-O2-C3-N4 1°; N4-C5-O6-C7 -129°; C5-O6-C7-C8 39°; O6-C7-O9-C10 -27°; C7-O9-C10-C11 -168°  0.52
3          C1-O2-C3-N4 178°; N4-C5-O6-C7 47°; C5-O6-C7-C8 43°; O6-C7-O9-C10 -87°; C7-O9-C10-C11 160°   2.09
4          C1-O2-C3-N4 -1°; N4-C5-O6-C7 -170°; C5-O6-C7-C8 59°; O6-C7-O9-C10 -76°; C7-O9-C10-C11 53°   2.59

COc1cccn1[C@@H](B(O)O)c1cccnn1

conformer  shape                                                                                                                           ΔE (kcal/mol)
1          C1-O2-C3-C4 -9°; C6-N7-C8-B9 133°; N7-C8-B9-O10 -32°; C8-B9-O10-H25 -176°; C8-B9-O11-H26 -3°; hydrogen bond O11-H···N17 1.87 Å  0.00
2          C1-O2-C3-C4 4°; C6-N7-C8-B9 124°; N7-C8-B9-O10 46°; C8-B9-O10-H25 5°; C8-B9-O11-H26 -178°                                       3.76
3          C1-O2-C3-C4 3°; C6-N7-C8-B9 -117°; N7-C8-B9-O10 23°; C8-B9-O10-H25 -10°; C8-B9-O11-H26 -178°                                    8.18
4          C1-O2-C3-C4 28°; C6-N7-C8-B9 142°; N7-C8-B9-O10 146°; C8-B9-O10-H25 -10°; C8-B9-O11-H26 12°                                     9.70
5          C1-O2-C3-C4 1°; C6-N7-C8-B9 -167°; N7-C8-B9-O10 -114°; C8-B9-O10-H25 -174°; C8-B9-O11-H26 179°                                  11.10

C=C(C)C(=O)C(=O)C(N)=O

conformer  shape                                                                     ΔE (kcal/mol)
1          C1-C2-C4-O5 178°; C2-C4-C6-O7 79°; C4-C6-C8-N9 -167°; C6-C8-N9-H16 -178°  0.00
2          C1-C2-C4-O5 -6°; C2-C4-C6-O7 -85°; C4-C6-C8-N9 165°; C6-C8-N9-H16 2°      2.07

C[C@@H](c1ccccc1)[C@H]1CC[C@@H]2CC[C@@H]2[C@@H]1N(C)C
=====

**Conformers (calculated, gas phase, atoms numbered as in the SMILES, hydrogens last, machine-learned potential, ±0.1 kcal/mol)**

COc1nc(O[C@@](C)(O[C@@](C)(S)/C=N/O)[C@H](C#N)/C=C/NN)n[nH]1

conformer  shape                                                                                       ΔE (kcal/mol)
1          C1-O2-C3-N4 -8°; N4-C5-O6-C7 81°; C5-O6-C7-C8 170°; O6-C7-O9-C10 -68°; C7-O9-C10-C11 157°   0.00
2          C1-O2-C3-N4 -1°; N4-C5-O6-C7 -107°; C5-O6-C7-C8 172°; O6-C7-O9-C10 -71°; C7-O9-C10-C11 51°  3.23
3          C1-O2-C3-N4 3°; N4-C5-O6-C7 54°; C5-O6-C7-C8 37°; O6-C7-O9-C10 -41°; C7-O9-C10-C11 -41°     4.01
4          C1-O2-C3-N4 -1°; N4-C5-O6-C7 107°; C5-O6-C7-C8 13°; O6-C7-O9-C10 -82°; C7-O9-C10-C11 55°    5.42

COc1nc(O[C@@](C)(O[C@@](C)(S)/C=N\O)[C@H](C#N)/C=C/NN)n[nH]1

conformer  shape                                                                                        ΔE (kcal/mol)
1          C1-O2-C3-N4 -1°; N4-C5-O6-C7 -171°; C5-O6-C7-C8 57°; O6-C7-O9-C10 -30°; C7-O9-C10-C11 -166°  0.00
2          C1-O2-C3-N4 0°; N4-C5-O6-C7 -93°; C5-O6-C7-C8 -58°; O6-C7-O9-C10 71°; C7-O9-C10-C11 -153°    2.16
3          C1-O2-C3-N4 3°; N4-C5-O6-C7 44°; C5-O6-C7-C8 43°; O6-C7-O9-C10 -80°; C7-O9-C10-C11 163°      5.11
4          C1-O2-C3-N4 -2°; N4-C5-O6-C7 176°; C5-O6-C7-C8 68°; O6-C7-O9-C10 48°; C7-O9-C10-C11 -36°     5.21
5          C1-O2-C3-N4 -1°; N4-C5-O6-C7 -164°; C5-O6-C7-C8 52°; O6-C7-O9-C10 -73°; C7-O9-C10-C11 -89°   6.16

COc1nc(O[C@@](C)(O[C@@](C)(S)/C=N\O)[C@H](C#N)/C=C\NN)n[nH]1

conformer  shape                                                                                       ΔE (kcal/mol)
1          C1-O2-C3-N4 -2°; N4-C5-O6-C7 63°; C5-O6-C7-C8 -174°; O6-C7-O9-C10 -75°; C7-O9-C10-C11 -88°  0.00
2          C1-O2-C3-N4 1°; N4-C5-O6-C7 -129°; C5-O6-C7-C8 39°; O6-C7-O9-C10 -27°; C7-O9-C10-C11 -168°  0.52
3          C1-O2-C3-N4 178°; N4-C5-O6-C7 47°; C5-O6-C7-C8 43°; O6-C7-O9-C10 -87°; C7-O9-C10-C11 160°   2.09
4          C1-O2-C3-N4 -1°; N4-C5-O6-C7 -170°; C5-O6-C7-C8 59°; O6-C7-O9-C10 -76°; C7-O9-C10-C11 53°   2.59

COc1cccn1[C@@H](B(O)O)c1cccnn1

conformer  shape                                                                                                                           ΔE (kcal/mol)
1          C1-O2-C3-C4 -9°; C6-N7-C8-B9 133°; N7-C8-B9-O10 -32°; C8-B9-O10-H25 -176°; C8-B9-O11-H26 -3°; hydrogen bond O11-H···N17 1.87 Å  0.00
2          C1-O2-C3-C4 4°; C6-N7-C8-B9 124°; N7-C8-B9-O10 46°; C8-B9-O10-H25 5°; C8-B9-O11-H26 -178°                                       3.76
3          C1-O2-C3-C4 3°; C6-N7-C8-B9 -117°; N7-C8-B9-O10 23°; C8-B9-O10-H25 -10°; C8-B9-O11-H26 -178°                                    8.18
4          C1-O2-C3-C4 28°; C6-N7-C8-B9 142°; N7-C8-B9-O10 146°; C8-B9-O10-H25 -10°; C8-B9-O11-H26 12°                                     9.70
5          C1-O2-C3-C4 1°; C6-N7-C8-B9 -167°; N7-C8-B9-O10 -114°; C8-B9-O10-H25 -174°; C8-B9-O11-H26 179°                                  11.10

C=C(C)C(=O)C(=O)C(N)=O

conformer  shape                                                                     ΔE (kcal/mol)
1          C1-C2-C4-O5 178°; C2-C4-C6-O7 79°; C4-C6-C8-N9 -167°; C6-C8-N9-H16 -178°  0.00
2          C1-C2-C4-O5 -6°; C2-C4-C6-O7 -85°; C4-C6-C8-N9 165°; C6-C8-N9-H16 2°      2.07

C[C@@H](c1ccccc1)[C@H]1CC[C@@H]2CC[C@@H]2[C@@H]1N(C)C